


Here you will find comprehensive information about Bracken, probably one of the oldest groups of hunting dog breeds. Bracken are also often referred to as hunting dogs or scent hounds...


Here you will find comprehensive information about Bracken, probably one of the oldest groups of hunting dog breeds. Bracken are also often referred to as hunting dogs or scent hounds...

Allergien beim Hund

Allergy in dogs - things you should consider

One in five dogs could be affected by an allergy, with common forms that are easily treatable. Proper diagnosis and therapy, often in the form of allergy testing and specialized...

Allergy in dogs - things you should consider

One in five dogs could be affected by an allergy, with common forms that are easily treatable. Proper diagnosis and therapy, often in the form of allergy testing and specialized...

Vegetarisches Hundefutter

Vegetarian dog food - what you need to know

The vegetarian diet for dogs is gaining popularity, but it is not suitable for every dog. Learn more about the advantages and disadvantages of plant-based food for your dog and...

Vegetarian dog food - what you need to know

The vegetarian diet for dogs is gaining popularity, but it is not suitable for every dog. Learn more about the advantages and disadvantages of plant-based food for your dog and...


Browsing dogs

Stöberhunde - The breeds and their specific characteristics and peculiarities are presented in detail here.

Browsing dogs

Stöberhunde - The breeds and their specific characteristics and peculiarities are presented in detail here.

Impfung beim Hund – Alles von Pflichtimpfungen bis Impfschema

Vaccination for dogs – everything from compulso...

The topic of vaccination has become a religious war in recent years. But it is undisputed that they help. Not just for us humans, but also for our dogs. If...

Vaccination for dogs – everything from compulso...

The topic of vaccination has become a religious war in recent years. But it is undisputed that they help. Not just for us humans, but also for our dogs. If...

Trächtigkeit beim Hund feststellen - So geht es

Detecting pregnancy in a dog - this is how it w...

When dogs have offspring, it is always an exciting matter. Whether it is a planned pregnancy or perhaps a “small accident”, you should always think about how you can support...

Detecting pregnancy in a dog - this is how it w...

When dogs have offspring, it is always an exciting matter. Whether it is a planned pregnancy or perhaps a “small accident”, you should always think about how you can support...

To do.
Keep only the lines below with "CSC1C".

Input.
+++
**Conformers, calculated (isolated molecules, atoms numbered as in the SMILES, hydrogens last, machine-learned potential, ±0.4 kJ/mol)**

**NS(=O)(=O)[C@H]1CCCN1Cc1cccc(B(O)O)c1**

conformer	shape	ΔE (kJ/mol)
1	H20-N1-S2-O3 -105°; N1-S2-C5-C6 -57°; C8-N9-C10-C11 70°; N9-C10-C11-C12 -116°; C14-C15-B16-O17 176°	0.0
2	H20-N1-S2-O3 59°; N1-S2-C5-C6 -61°; C8-N9-C10-C11 71°; N9-C10-C11-C12 73°; C14-C15-B16-O17 -179°	0.1
3	H20-N1-S2-O3 179°; N1-S2-C5-C6 -176°; C8-N9-C10-C11 169°; N9-C10-C11-C12 -72°; C14-C15-B16-O17 179°	3.1
4	H20-N1-S2-O3 58°; N1-S2-C5-C6 -60°; C8-N9-C10-C11 74°; N9-C10-C11-C12 69°; C14-C15-B16-O17 -152°	3.5
5	H20-N1-S2-O3 174°; N1-S2-C5-C6 -164°; C8-N9-C10-C11 70°; N9-C10-C11-C12 -153°; C14-C15-B16-O17 -178°	5.1

**NS(=O)(=O)[C@H]1CCCN1Cc1nc2ccccc2[nH]1**

conformer	shape	ΔE (kJ/mol)
1	H20-N1-S2-O3 125°; N1-S2-C5-C6 65°; C8-N9-C10-C11 176°; N9-C10-C11-N12 151°; hydrogen bond N19-H···O3 2.08 Å	0.0
2	H20-N1-S2-O3 167°; N1-S2-C5-C6 -65°; C8-N9-C10-C11 83°; N9-C10-C11-N12 16°; hydrogen bond N1-H···N12 2.07 Å	0.9
3	H20-N1-S2-O3 -127°; N1-S2-C5-C6 61°; C8-N9-C10-C11 -77°; N9-C10-C11-N12 80°; hydrogen bond N19-H···O4 2.16 Å	1.2
4	H20-N1-S2-O3 11°; N1-S2-C5-C6 -62°; C8-N9-C10-C11 179°; N9-C10-C11-N12 154°; hydrogen bond N19-H···O4 1.99 Å	2.6
5	H20-N1-S2-O3 118°; N1-S2-C5-C6 -170°; C8-N9-C10-C11 -66°; N9-C10-C11-N12 -16°	4.3


Calculated bond strengths (isolated molecules, 298.15 K, some bonds left out, machine-learned potential, ±0.02 eV)

CSC1CCCC1C(=O)O:

bond: radicals formed; bond dissociation enthalpy (eV)
C-S: [CH3] + O=C(O)C1CCCC1[S]; 3.224
C-S: C[S] + O=C(O)C1[CH]CCC1; 3.069
C-C: CSC1[CH]CCC1 + O=[C]O; 3.884
C-O: CSC1CCCC1[C]=O + [OH]; 4.722
C-H: [CH2]SC1CCCC1C(=O)O + [H]; 4.057
C-H: CS[C]1CCCC1C(=O)O + [H]; 3.925
C-H: CSC1[CH]CCC1C(=O)O + [H]; 4.219
C-H: CSC1C[CH]CC1C(=O)O + [H]; 4.239
C-H: CSC1CC[CH]C1C(=O)O + [H]; 4.250
C-H: CSC1CCC[C]1C(=O)O + [H]; 3.807
O-H: CSC1CCCC1C([O])=O + [H]; 4.742

NC(O)C(=O)OCC=O:

C-N: [NH2] + O=CCOC(=O)[CH]O; 3.265
C-O: N[CH]C(=O)OCC=O + [OH]; 3.423
C-C: N[CH]O + O=[C]OCC=O; 3.880
C-O: NC(O)[C]=O + [O]CC=O; 4.378
C-C: [CH2]OC(=O)C(N)O + [CH]=O; 3.507
N-H: [NH]C(O)C(=O)OCC=O + [H]; 4.451
C-H: N[C](O)C(=O)OCC=O + [H]; 3.393
O-H: NC([O])C(=O)OCC=O + [H]; 4.726
C-H: NC(O)C(=O)O[CH]C=O + [H]; 3.863
C-H: NC(O)C(=O)OC[C]=O + [H]; 3.884

N#CCNC1CCCCC1:

C-C: [C]#N + [CH2]NC1CCCCC1; 4.879
C-N: [CH2]C#N + [NH]C1CCCCC1; 3.280
C-N: N#CC[NH] + [CH]1CCCCC1; 3.761
C-H: N#C[CH]NC1CCCCC1 + [H]; 3.555
N-H: N#CC[N]C1CCCCC1 + [H]; 4.208
C-H: N#CCN[C]1CCCCC1 + [H]; 4.034
C-H: N#CCNC1[CH]CCCC1 + [H]; 4.316
C-H: N#CCNC1C[CH]CCC1 + [H]; 4.298
C-H: N#CCNC1CC[CH]CC1 + [H]; 4.304

C=CCC1CN1:

C-C: [CH]=C + [CH2]C1CN1; 4.234
C-C: [CH2]C=C + [CH]1CN1; 3.555
C-H: [CH]=CCC1CN1 + [H]; 4.814
C-H: C=[C]CC1CN1 + [H]; 4.694
C-H: C=C[CH]C1CN1 + [H]; 3.687
C-H: C=CC[C]1CN1 + [H]; 4.506
C-H: C=CCC1[CH]N1 + [H]; 4.545
N-H: C=CCC1C[N]1 + [H]; 4.106

O=CNC(=S)NCCO:

C-N: [CH]=O + [NH]C(=S)NCCO; 3.952
C-N: [NH]C=O + OCCN[C]=S; 4.365
C-N: O=CN[C]=S + [NH]CCO; 4.191
C-N: [NH]C(=S)NC=O + [CH2]CO; 3.662
C-C: [CH2]NC(=S)NC=O + [CH2]O; 3.456
C-O: [CH2]CNC(=S)NC=O + [OH]; 4.130
C-H: O=[C]NC(=S)NCCO + [H]; 4.140
N-H: O=C[N]C(=S)NCCO + [H]; 4.447
N-H: O=CNC(=S)[N]CCO + [H]; 4.482
C-H: O=CNC(=S)N[CH]CO + [H]; 4.012
C-H: O=CNC(=S)NC[CH]O + [H]; 4.172
O-H: [O]CCNC(=S)NC=O + [H]; 4.546

CCOC1CCC(B(O)O)C1:

C-C: [CH3] + [CH2]OC1CCC(B(O)O)C1; 3.804
C-O: [CH2]C + [O]C1CCC(B(O)O)C1; 3.761
C-O: CC[O] + OB(O)C1C[CH]CC1; 3.744
+++

Result.
CSC1CCCC1C(=O)O:
C-O: CSC1CCCC1[C]=O + [OH]; 4.722
C-H: CSC1C[CH]CC1C(=O)O + [H]; 4.239
C-H: CSC1CC[CH]C1C(=O)O + [H]; 4.250
C-H: CSC1CCC[C]1C(=O)O + [H]; 3.807
O-H: CSC1CCCC1C([O])=O + [H]; 4.742